Sunday, June 20, 2010

Hadrian, you were a strange emperor.

Today is our fourth day in the beautiful city of Rome and the first day that it rained on us! And it wasn't normal rain, but big fat drops that would attack you for thirty seconds or so and then mysteriously disappear for another few minutes. We were walking from our apartment to the UW Rome Center when this was happening and it took us about twice as long as usual because we had to keep running into shops or under overhangs to avoid getting drenched in our sundresses. Tomorrow we're going to the Colosseum and the Forum so I'm really hoping that it doesn't rain anymore because that would be completely unnecessary.

-- numbers from a calculation --
One bond to hydrogen stretched or pressed: calculated positions (Å) and forces (kJ/mol/Å, ±0.9); atoms in the order of the SMILES, hydrogens last

molecule	bond	relaxed length (Å)	length (Å)	force on H, away from its neighbour (kJ/mol/Å)	energy above the relaxed shape (kJ/mol)
C#C/C=C\OCSC	C8–H15	1.086	1.195	-257.7	15.5

C#C/C=C\OCSC

16
positions, forces
C -2.226 -1.500 -2.222 -0.8 -1.4 -0.1
C -1.568 -0.495 -2.094 0.3 0.7 -0.1
C -0.814 0.701 -1.958 1.2 0.8 1.3
C 0.260 0.813 -1.166 -0.8 -1.7 -0.8
O 0.737 -0.236 -0.459 0.4 0.9 -0.6
C 1.741 0.085 0.486 -1.3 -0.5 0.1
S 1.154 1.065 1.873 -6.4 -5.2 -0.2
C -0.028 -0.120 2.542 -154.3 -51.0 -170.1
H -2.798 -2.387 -2.333 0.1 0.1 0.1
H -1.118 1.571 -2.519 0.0 -0.4 0.2
H 0.797 1.748 -1.068 0.5 1.2 0.4
H 2.122 -0.870 0.835 0.5 -0.2 -0.1
H 2.547 0.657 0.022 1.0 0.2 -0.6
H 0.485 -1.003 2.915 -4.6 -5.2 -6.8
H -0.824 -0.424 1.704 170.4 62.9 182.9
H -0.539 0.372 3.365 -6.2 -1.2 -5.5

* * *

# Computed bond dissociation enthalpy by substituent (isolated molecules, 298.15 K, ±3 kJ/mol)

substituent: molecule, product, bond dissociation enthalpy (kJ/mol)
propynyl: CC#CC(N)C(=O)NCC1CCC1, CC#C[CH]N + O=[C]NCC1CCC1, 293
cyano: N#CC(N)C(=O)NCC1CCC1, N#C[CH]N + O=[C]NCC1CCC1, 294
4-aminophenyl: Nc1ccc(C(N)C(=O)NCC2CCC2)cc1, N[CH]c1ccc(N)cc1 + O=[C]NCC1CCC1, 298
dimethylphosphino: CP(C)C(N)C(=O)NCC1CCC1, CP(C)[CH]N + O=[C]NCC1CCC1, 338
H: NCC(=O)NCC1CCC1, [CH2]N + O=[C]NCC1CCC1, 345
phenoxy: NC(Oc1ccccc1)C(=O)NCC1CCC1, N[CH]Oc1ccccc1 + O=[C]NCC1CCC1, 357

Anyways, since I didn't blog yesterday, I guess I'll go back in time to yesterday morning. My roommates and I got up early to explore our monuments that we have to give our presentations on. My presentation is on the Pantheon, basically one of the coolest things in existence. I've had to do a lot of learning about Hadrian, the emperor responsible for the current one, and he was pretty much one of the most ridiculous people EVER. I mean, he had sexual relations with a 13 year old Greek boy then had him sacrificed. And he gave parts of the Roman empire that the previous emperor had conquered back to the people he had conquered it from because it was just too much for him to handle. And he was in love with the previous emperor's wife. So basically he was ridiculous. Regardless of that, we went to go see the Pantheon so I could figure out what I want to say to about it and admire its fantasticness (that thing has been standing there for almost 2000 years! and is still completely intact! let's be real people, that's pretty fantastic). After that, we wandered up to the Capitoline Hill and the Campodoglio and to Trajan's Column and Markets and Forum, my roommates' monuments.

We were wandering around for a while and then decided to head back to the Campo and get some lunch, after which we just hung out with other people in our program for a while. It was a pretty exciting day, overall, and I got lots of pictures to use in my paper on the Pantheon! So it was successful, I would say.

This morning we got up ridiculously early to meet one of our professors and head to a flea market in this super sketchy neighborhood of Rome. I was expecting random antiques and things that you'd find in a normal flea market but this was basically like a Good Will exploded over multiple blocks of Rome. There were people selling shower heads mixed in with naked Barbies along with chainsaw vendors and quite a few places selling cheese. It was a bit overwhelming so a few of us left after only about an hour there. Most of the rest of the day has been devoted to homework (class starts tomorrow!), the group presentation I have tomorrow, and just hanging out with the rest of the program. And surviving the rainstorm. We did watch the Italy-New Zealand soccer game and, even though soccer is maybe not that cool at all, the atmosphere was really exciting because the Italians were really into it.

[a table of results, not part of this text]
# Computed bond dissociation enthalpy by substituent (isolated molecules, 298.15 K, ±0.5 kcal/mol)

| substituent | molecule | product | bond dissociation enthalpy (kcal/mol) |
| --- | --- | --- | --- |
| bromo | CC(CCBr)N(C)C | CC([CH]CBr)N(C)C + [H] | 96.9 |
| tert-butyl | CC(CCC(C)(C)C)N(C)C | CC([CH]CC(C)(C)C)N(C)C + [H] | 97.8 |
| carboxy | CC(CCC(=O)O)N(C)C | CC([CH]CC(=O)O)N(C)C + [H] | 97.8 |
| mercapto | CC(CCS)N(C)C | CC([CH]CS)N(C)C + [H] | 97.9 |
| cyclopropyl | CC(CCC1CC1)N(C)C | CC([CH]CC1CC1)N(C)C + [H] | 98.0 |
| hydroxymethyl | CC(CCCO)N(C)C | CC([CH]CCO)N(C)C + [H] | 98.0 |
| carbamoyl | CC(CCC(N)=O)N(C)C | CC([CH]CC(N)=O)N(C)C + [H] | 98.2 |
| chloro | CC(CCCl)N(C)C | CC([CH]CCl)N(C)C + [H] | 98.2 |
| H | CCC(C)N(C)C | C[CH]C(C)N(C)C + [H] | 98.3 |
| aminomethyl | CC(CCCN)N(C)C | CC([CH]CCN)N(C)C + [H] | 98.3 |
| ethyl | CCCCC(C)N(C)C | CCC[CH]C(C)N(C)C + [H] | 98.4 |
| methylthio | CSCCC(C)N(C)C | CSC[CH]C(C)N(C)C + [H] | 98.4 |
| methyl | CCCC(C)N(C)C | CC[CH]C(C)N(C)C + [H] | 98.6 |
| amino | CC(CCN)N(C)C | CC([CH]CN)N(C)C + [H] | 99.0 |
| vinyl | C=CCCC(C)N(C)C | C=CC[CH]C(C)N(C)C + [H] | 99.0 |
| phenyl | CC(CCc1ccccc1)N(C)C | CC([CH]Cc1ccccc1)N(C)C + [H] | 99.0 |
| acetamido | CC(=O)NCCC(C)N(C)C | CC(=O)NC[CH]C(C)N(C)C + [H] | 99.1 |
| acetoxy | CC(=O)OCCC(C)N(C)C | CC(=O)OC[CH]C(C)N(C)C + [H] | 99.6 |
| nitro | CC(CC[N+](=O)[O-])N(C)C | CC([CH]C[N+](=O)[O-])N(C)C + [H] | 99.8 |
| cyano | CC(CCC#N)N(C)C | CC([CH]CC#N)N(C)C + [H] | 100.5 |

| substituent | molecule | product | bond dissociation enthalpy (kcal/mol) |
| --- | --- | --- | --- |
| aminomethyl | [N-]=[N+]=NC(=O)c1ccc(CN)o1 | [N-]=[N+]=NC(=O)c1c[c]c(CN)o1 + [H] | 120.3 |
| H | [N-]=[N+]=NC(=O)c1ccco1 | [N-]=[N+]=NC(=O)c1c[c]co1 + [H] | 120.4 |
| amino | [N-]=[N+]=NC(=O)c1ccc(N)o1 | [N-]=[N+]=NC(=O)c1c[c]c(N)o1 + [H] | 121.1 |
| acetoxy | CC(=O)Oc1ccc(C(=O)N=[N+]=[N-])o1 | CC(=O)Oc1[c]cc(C(=O)N=[N+]=[N-])o1 + [H] | 121.3 |
| methoxycarbonyl | COC(=O)c1ccc(C(=O)N=[N+]=[N-])o1 | COC(=O)c1[c]cc(C(=O)N=[N+]=[N-])o1 + [H] | 121.5 |
| bromo | [N-]=[N+]=NC(=O)c1ccc(Br)o1 | [N-]=[N+]=NC(=O)c1c[c]c(Br)o1 + [H] | 121.5 |
| carbamoyl | [N-]=[N+]=NC(=O)c1ccc(C(N)=O)o1 | [N-]=[N+]=NC(=O)c1c[c]c(C(N)=O)o1 + [H] | 121.8 |

| substituent | molecule | product | bond dissociation enthalpy (kcal/mol) |
| --- | --- | --- | --- |
| bromo | CC(C)(C)N1CC(Br)CC1=O | CC(C)(C)N1[CH]C(Br)CC1=O + [H] | 86.8 |
| nitro | CC(C)(C)N1CC([N+](=O)[O-])CC1=O | CC(C)(C)N1[CH]C([N+](=O)[O-])CC1=O + [H] | 89.6 |
| mercapto | CC(C)(C)N1CC(S)CC1=O | CC(C)(C)N1[CH]C(S)CC1=O + [H] | 90.3 |
| fluoro | CC(C)(C)N1CC(F)CC1=O | CC(C)(C)N1[CH]C(F)CC1=O + [H] | 90.8 |
| tert-butyl | CC(C)(C)C1CC(=O)N(C(C)(C)C)C1 | CC(C)(C)C1[CH]N(C(C)(C)C)C(=O)C1 + [H] | 91.0 |
| acetoxy | CC(=O)OC1CC(=O)N(C(C)(C)C)C1 | CC(=O)OC1[CH]N(C(C)(C)C)C(=O)C1 + [H] | 91.0 |
| formyl | CC(C)(C)N1CC(C=O)CC1=O | CC(C)(C)N1[CH]C(C=O)CC1=O + [H] | 91.3 |
| methoxy | COC1CC(=O)N(C(C)(C)C)C1 | COC1[CH]N(C(C)(C)C)C(=O)C1 + [H] | 91.4 |
| trifluoromethyl | CC(C)(C)N1CC(C(F)(F)F)CC1=O | CC(C)(C)N1[CH]C(C(F)(F)F)CC1=O + [H] | 91.6 |
| methoxycarbonyl | COC(=O)C1CC(=O)N(C(C)(C)C)C1 | COC(=O)C1[CH]N(C(C)(C)C)C(=O)C1 + [H] | 91.7 |
| hydroxy | CC(C)(C)N1CC(O)CC1=O | CC(C)(C)N1[CH]C(O)CC1=O + [H] | 91.9 |
| H | CC(C)(C)N1CCCC1=O | CC(C)(C)N1[CH]CCC1=O + [H] | 92.0 |
| benzyl | CC(C)(C)N1CC(Cc2ccccc2)CC1=O | CC(C)(C)N1[CH]C(Cc2ccccc2)CC1=O + [H] | 92.1 |
| vinyl | C=CC1CC(=O)N(C(C)(C)C)C1 | C=CC1[CH]N(C(C)(C)C)C(=O)C1 + [H] | 92.1 |

After making dinner tonight, I still have a bit more to do before my presentation tomorrow and my other presentation on Wednesday so I really should stop blogging and get to work so I can actually sleep well before our first day of class!

So, goodnight everyone, and happy father's day, dad!

1 comment:

  1. Good Day Kristin: Your blog entry today is wonderful, and I can just see all of the neat things you are doing - plus that rainstorm! I, too marveled at the Pantheon and all it represented - just to think that it has survived so beautifully for all the ages past, and hopefully, to come! If your presentation to be oral, or written - and how long?
    Lotsa love, Nanny
